Letters and Explanation of Benefits (EOBs) sent by insurers to patients stating that the medical services their doctor provided were “not medically necessary” have little to do with medical necessity. Instead they are used to punish doctors.
This post explains how insurers determine medical necessity, and the options that doctors and patients have when a service is labeled “not medically necessary.”
Who makes the ‘not medically necessary’ determination?
Although typically insurance claims are auto-processed, certain claims (based on amount, the type of medical service, or who provided it) are kicked out for review by claims personnel (who commonly have no medical training). Astonishingly, reviews by medical professionals or medical doctors (M.D.s) are not the norm. But, they should be.
In fact, reviews to determine “medical necessity” should be made only by M.D.s. Think about it. The medical service at issue was provided by a doctor who actually saw the patient, reviewed their medical history, conducted a physical exam, queried the patient about symptoms, likely ordered, reviewed and considered diagnostic tests, and then reached a diagnosis and determined the necessary treatment. That should not be second-guessed by anyone other than another M.D.
Next comes a data listing. The article continues afterwards.
Relaxed crystal structures (computed, machine-learned potential, ±4 kJ/mol per atom)

Rb2Li14Tb3O14
Space group Immm (No. 71), 66 atoms in the conventional cell
Cell: a = 7.314 Å, b = 7.864 Å, c = 12.753 Å
Rb ×4 at 0.7289 0.0000 0.5000
Li ×16 at 0.7241 0.8429 0.8646
Li ×8 at 0.0000 0.3586 0.7698
Li ×4 at 0.0000 0.6539 0.5000
Tb ×2 at 0.0000 0.0000 0.0000
Tb ×4 at 0.5000 0.5000 0.7719
O ×8 at 0.2110 0.5000 0.7526
O ×4 at 0.2091 0.5000 0.5000
O ×8 at 0.0000 0.2140 0.6288
O ×8 at 0.5000 0.6816 0.6292
Volume 366.8 Å³ per formula unit, formation energy -7685 kJ/mol

Rb3LiTbV2O8
Space group P1 (No. 1), 15 atoms in the conventional cell
Cell: a = 5.638 Å, b = 5.809 Å, c = 8.455 Å, α = 87.36 °, β = 88.45 °, γ = 64.45 °
Rb ×1 at 0.4256 0.2587 0.1870
Rb ×1 at 0.6911 0.7154 0.7676
Rb ×1 at 0.0599 0.9459 0.0089
Li ×1 at 0.0785 0.5263 0.4203
Tb ×1 at 0.9972 0.0300 0.4999
V ×1 at 0.3508 0.3702 0.7150
V ×1 at 0.6258 0.6698 0.2907
O ×1 at 0.2590 0.2897 0.8902
O ×1 at 0.6203 0.7517 0.0938
O ×1 at 0.2278 0.2537 0.5697
O ×1 at 0.7562 0.8280 0.4219
O ×1 at 0.2095 0.7014 0.6977
O ×1 at 0.8890 0.3397 0.3133
O ×1 at 0.6913 0.2347 0.6998
O ×1 at 0.2949 0.7203 0.3492
Volume 249.6 Å³ per formula unit, formation energy -3696 kJ/mol

Rb2LiTc2O8
Space group P1 (No. 1), 13 atoms in the conventional cell
Cell: a = 5.508 Å, b = 6.293 Å, c = 7.539 Å, α = 113.10 °, β = 109.85 °, γ = 92.82 °
Rb ×1 at 0.6309 0.8642 0.2582
Rb ×1 at 0.3711 0.1257 0.7347
Li ×1 at 0.6094 0.3519 0.2903
Tc ×1 at 0.8847 0.6311 0.7544
Tc ×1 at 0.1192 0.3837 0.2557
O ×1 at 0.1877 0.8172 0.9052
O ×1 at 0.3412 0.2502 0.3897
O ×1 at 0.9129 0.3609 0.5859
O ×1 at 0.7440 0.5862 0.9105
O ×1 at 0.2989 0.4252 0.1111
O ×1 at 0.0707 0.6623 0.3979
O ×1 at 0.6871 0.7553 0.6079
O ×1 at 0.8004 0.1944 0.1235
Volume 221.0 Å³ per formula unit, formation energy -2141 kJ/mol

Rb2Li4UO6
Space group P-3m1 (No. 164), 13 atoms in the conventional cell
Cell: a = 6.048 Å, c = 5.632 Å
Rb ×2 at 0.6667 0.3333 0.4378
Li ×3 at 0.5000 0.5000 0.0000
Li ×1 at 0.0000 0.0000 0.5000
U ×1 at 0.0000 0.0000 0.0000
O ×6 at 0.6724 0.8362 0.2040
Volume 178.4 Å³ per formula unit, formation energy -2953 kJ/mol

RbLiZn2O3
Space group P4_2/mnm (No. 136), 28 atoms in the conventional cell
Cell: a = 10.286 Å, c = 3.406 Å
Rb ×4 at 0.3910 0.3910 0.0000
Li ×4 at 0.7984 0.7984 0.5000
Zn ×8 at 0.3277 0.0732 0.0000
O ×8 at 0.3855 0.1553 0.5000
O ×4 at 0.8595 0.8595 0.0000
Volume 90.1 Å³ per formula unit, formation energy -1228 kJ/mol

LiReO3
Space group R3c (No. 161), 30 atoms in the conventional cell
Cell: a = 5.060 Å, c = 13.404 Å
Li ×6 at 0.3333 0.6667 0.4461
Re ×6 at 0.0000 0.0000 0.4978
O ×18 at 0.3291 0.2826 0.4112
Volume 49.5 Å³ per formula unit, formation energy -867 kJ/mol
Same arrangement of atoms: CaSnS3, ZnTiO3, MnSnO3, ZnSnO3

Li2Re2O11
Space group P2_1/c (No. 14), 120 atoms in the conventional cell
Cell: a = 12.000 Å, b = 13.091 Å, c = 13.087 Å, β = 112.54 °
Li ×4 at 0.3645 0.9673 0.6190
Li ×4 at 0.4294 0.1743 0.3463
Li ×4 at 0.9498 0.8473 0.1109
Li ×4 at 0.2591 0.9901 0.9334
Re ×4 at 0.0291 0.0837 0.1454
Re ×4 at 0.3921 0.9212 0.3657
Re ×4 at 0.1973 0.1362 0.7136
Re ×4 at 0.5082 0.8970 0.8754
O ×4 at 0.0632 0.9579 0.1858
O ×4 at 0.0901 0.1625 0.2579
O ×4 at 0.0823 0.1133 0.0426
O ×4 at 0.8736 0.0982 0.0924
O ×4 at 0.3317 0.0407 0.3216
O ×4 at 0.2943 0.8295 0.2896
O ×4 at 0.4193 0.9075 0.5072
O ×4 at 0.5245 0.9134 0.3425
O ×4 at 0.2471 0.0297 0.6656
O ×4 at 0.1745 0.1048 0.8347
O ×4 at 0.3045 0.2320 0.7429
O ×4 at 0.0641 0.1724 0.6122
-- end --
And even when a determination of “not medically necessary” is made by an M.D., the doctor works for and is paid by the insurance company. This presents a serious conflict of interest. It is also notable that most insurance company M.D.s do not even practice medicine and if they do, it’s most likely not in the same specialty as the service they reviewed.
How the medical necessity determination is made
The decision that a medical service was “not medically necessary” is made after a claims person or M.D. (called a medical director by the insurance company) does one, and only one, thing: they look at a medical record.
They do NOT see or talk to the patient.
They do NOT conduct a physical exam.
Pasted in at this point: a table of results
~~~
Relaxed crystal structure (calculated, ±0.03 eV/atom)

### Li5V3P8O29
Space group P1 (No. 1), 90 atoms in the conventional cell
Cell: a = 9.536 Å, b = 9.590 Å, c = 14.011 Å, α = 88.06 °, β = 87.26 °, γ = 60.80 °
Li: neighbours 3 to 4 O at 1.80–2.44 Å
V: neighbours 6 O at 1.75–2.07 Å
P: neighbours 4 O at 1.46–1.62 Å
O: neighbours 1 to 2 P at 1.46–1.62 Å, 0 to 2 Li at 1.80–2.44 Å, 0 to 1 V at 1.75–2.07 Å
Volume 558.5 Å³ per formula unit, formation energy -2.473 eV/atom
~~~
They do NOT review the patient’s medical history.
They do NOT talk with the patient about their symptoms.
They do NOT review diagnostic tests or results.
They do NOT even talk or consult with the treating doctor.
In fact the only time there is any discussion between claims personnel or a medical director and the patient’s treating doctor, if there is one at all, is after a determination is made and the patient is told their doctor provided services that were “not medically necessary.”
Why it’s punitive
Insurers’ determinations of “not medically necessary” are used to punish doctors. When a patient is told: “the services your doctor provided were not medically necessary” or “the services provided by your doctor were not medically appropriate”, they are led to think that either “my doctor is not very good, because they provided services that were not necessary or appropriate” or “my doctor is just trying to make money by providing services I didn’t need.”
In some cases, insurers’ statements even lead patients to believe their doctor is engaged in improper billing practices.
The insurers’ determinations thus result in damage to doctors’ reputations, in addition to causing financial harm (i.e., they are not paid for services they provided). Most times the insurer’s letter or EOB also tells the patient they “do not need to pay for the service, because it was not medically necessary.”
Don’t let insurers get away with this
If you’re a patient and receive a letter or EOB stating services you received were “not medically necessary”, don’t blame your doctor. Contact them and let them know you would like to be part of the appeal process against the insurer.
If you’re the doctor, you need to appeal the insurer’s decision and document everything you do as part of that process. If the insurer refuses to reverse their decision you have legal rights that protect you.